Finnish forest sector grows in many areas – output is largest near capital region

The output of the forest sector in monetary terms is the largest in the Uusimaa region surrounding the capital. In relative terms, the sector’s significance is the largest in Southern Karelia in the south-east, due to the sizeable mills located there. The importance of forestry is greatest in Kainuu in eastern Finland and Southern Savonia in southern Finland.
=====
**Bond dissociation enthalpy by substituent, computed (isolated molecules, 298.15 K, ±2 kJ/mol)**

| substituent | molecule | product | bond dissociation enthalpy (kJ/mol) |
| --- | --- | --- | --- |
| methoxycarbonyl | C=CC(=O)OCC(=O)OC | [CH]=CC(=O)OCC(=O)OC + [H] | 468 |
| 4-methoxyphenyl | C=CC(=O)OCc1ccc(OC)cc1 | [CH]=CC(=O)OCc1ccc(OC)cc1 + [H] | 470 |
| propynyl | C=CC(=O)OCC#CC | [CH]=CC(=O)OCC#CC + [H] | 470 |
| methylsulfinyl | C=CC(=O)OCS(C)=O | [CH]=CC(=O)OCS(C)=O + [H] | 470 |
| hydroxy | C=CC(=O)OCO | [CH]=CC(=O)OCO + [H] | 470 |
| 4-fluorophenyl | C=CC(=O)OCc1ccc(F)cc1 | [CH]=CC(=O)OCc1ccc(F)cc1 + [H] | 470 |
| fluoro | C=CC(=O)OCF | [CH]=CC(=O)OCF + [H] | 470 |
| dimethylphosphino | C=CC(=O)OCP(C)C | [CH]=CC(=O)OCP(C)C + [H] | 470 |
| silyl | C=CC(=O)OC[SiH3] | [CH]=CC(=O)OC[SiH3] + [H] | 471 |
| dimethylamino | C=CC(=O)OCN(C)C | [CH]=CC(=O)OCN(C)C + [H] | 471 |
| methoxymethyl | C=CC(=O)OCCOC | [CH]=CC(=O)OCCOC + [H] | 472 |
| chloro | C=CC(=O)OCCl | [CH]=CC(=O)OCCl + [H] | 472 |

| substituent | molecule | product | bond dissociation enthalpy (kJ/mol) |
| --- | --- | --- | --- |
| H | CNS(=O)(=O)c1cccc(-c2ccccc2)c1 | C[N]S(=O)(=O)c1cccc(-c2ccccc2)c1 + [H] | 422 |
| amino | NCNS(=O)(=O)c1cccc(-c2ccccc2)c1 | NC[N]S(=O)(=O)c1cccc(-c2ccccc2)c1 + [H] | 428 |
| methyl | CCNS(=O)(=O)c1cccc(-c2ccccc2)c1 | CC[N]S(=O)(=O)c1cccc(-c2ccccc2)c1 + [H] | 430 |
| mercapto | O=S(=O)(NCS)c1cccc(-c2ccccc2)c1 | O=S(=O)([N]CS)c1cccc(-c2ccccc2)c1 + [H] | 438 |
| hydroxy | O=S(=O)(NCO)c1cccc(-c2ccccc2)c1 | O=S(=O)([N]CO)c1cccc(-c2ccccc2)c1 + [H] | 440 |
| fluoro | O=S(=O)(NCF)c1cccc(-c2ccccc2)c1 | O=S(=O)([N]CF)c1cccc(-c2ccccc2)c1 + [H] | 441 |
| chloro | O=S(=O)(NCCl)c1cccc(-c2ccccc2)c1 | O=S(=O)([N]CCl)c1cccc(-c2ccccc2)c1 + [H] | 441 |
| bromo | O=S(=O)(NCBr)c1cccc(-c2ccccc2)c1 | O=S(=O)([N]CBr)c1cccc(-c2ccccc2)c1 + [H] | 442 |

* * *

## Calculated electron affinities of radicals (isolated molecules, 298.15 K, ±0.6 kcal/mol)

radical,anion,electron affinity (kcal/mol)
O=C([CH]C(F)(F)F)NCC(F)(F)F,O=C([CH-]C(F)(F)F)NCC(F)(F)F,66.3
O=C(CC(F)(F)F)[N]CC(F)(F)F,O=C(CC(F)(F)F)[N-]CC(F)(F)F,85.4
[O]C(=CC(=O)CF)c1ccc([N+](=O)[O-])cc1,O=C(C=C([O-])c1ccc([N+](=O)[O-])cc1)CF,84.9
=====
Back to the piece.
Forest sector consists of forestry and forest industry together. Its importance in the Uusimaa region is due to the fact that it is the home of large printing houses, company head offices and research institutions. The other top regions mentioned derive their importance from the prevalence of forest industries.
The share of the forest sector of a region’s output is clearly highest in South Karelia, exceeding 25 percent. The annual output of the forest sector per employee is EUR 300,000, which is twice the average in Finland.
These figures are included in a report compiled by the Tapio consulting company, with funding provided by the Finnish Forest Foundation.

New industries spread into new regions
However, simply discussing the economic factors such as output and employment impact does not paint an adequate picture of the significance of the forest sector in different regions. In many of them, the sector also has the best potential for future development.
This has been duly noted in several regions. New biorefineries and wood products factories are most notably being planned in regions which do not rank highest in terms of output, such as Lapland, Kainuu, North Karelia and Southern Ostrobothnia along the Gulf of Bothnia.
“This seems to be the prevailing trend. New ways of using the forest are being introduced in areas where forests have been a source of livelihood for hundreds of years, though we do know that it is not so simple to create new products for this industry,” says Ms. Riikka Pakarinen, Manager in Government Relations and Bioeconomy at the Finnish Forest Industries Federation.
Adjacent regions support each other in this business. An example of this is South Karelia, with the largest forest industry concentration in Europe, which relies extensively on timber from the neighbouring region of Southern Savonia.
“In return, the industrial companies in South Karelia are crucial to the networks of forestry contractors in Southern Savonia and channel substantial amounts of money to individuals and families by buying timber from Southern Savonia,” says Mr. Matti Viialainen, Regional Mayor of South Karelia, who previously held the corresponding post in Southern Savonia.
Planned increase in use of wood energy is small
Viialainen is pleased to see that the good news from the forest sector are also broadcast in the form of indisputable statistics on the significance of the branch. As regards public debate on forest issues, he thinks that the use of forest has been ideologised and politicised.
“If the debate only concerned economy and ecology, things would be very simple. However, we owe a big thank-you to the European Commission, which has recently shown it understands the significance of using biomass in combating the climate change,” says Viialainen.
Finland plans to increase the production of wood energy, but only by using forest chips. Compared to the total production of wood energy, the planned increase amounts to a couple of percentage points. The aim is to use only wood that has no other uses: forest chips, sawmill by-products and black liquor, a by-product of pulp mills.
In Finland, the share of bioenergy of the total energy consumption is the highest of all industrialized countries, and wood plays a crucial part in this. The share of wood energy of the total energy consumption in 2012 was 24 percent, which equalled 77 percent of the use of renewable energy.

EUR 1.8 thousand million’s worth of energy is sold by forest industry
Some of the energy produced by the forest industry is used by the industry itself, but a great deal is sold on the market. In 2013, the industry sold power and heat for about EUR 1.8 thousand million. Many Finnish cities are heated by energy from forest companies.
According to Pakarinen, this is as it should be. “There is plenty of wood that can only be used for energy production. You needn’t think twice about burning it,” says Pakarinen.
On the other hand, many of the new products of forest industry are based on the use of by-products. Will this decrease the production of wood energy?
Pakarinen considers this to be both possible and sensible: “It is important to upgrade the by-product streams. Still, it takes time and I don’t believe that, for example, the burning of black liquor will ever stop completely,” says Pakarinen.
The value of the forest industry’s exports in 2015 was EUR 11.2 thousand million, which was 21.5 percent of Finland’s total exports. The forest sector employed over 81,000 persons directly in 2011–13. However, there were also benefits to the forest owners: in 2013 they sold timber to the industries for EUR 1.9 thousand million.
Of this, 1.6 thousand million came to private individuals and families, mainly in rural areas with few other livelihoods. The forest sector is the only branch of production that operates profitably throughout Finland under the conditions set by global markets.